Stupid People that need to go: "The book is way better than the movie" guy

-- a table of results --
=====
Calculated positions (Å), relaxed molecules. Atoms in no particular order

atom x y z
H1 -2.144 1.540 -2.291
H2 -1.840 -1.674 -1.758
C3 -0.147 -2.010 -3.040
H4 0.660 -1.241 1.783
H5 -1.166 1.994 -0.900
H6 2.452 1.078 4.900
C7 2.126 0.988 3.875
H8 -3.577 0.516 1.478
C9 -2.744 0.641 -0.457
O10 0.889 0.753 -0.081
C11 -1.239 -1.108 -2.475
C12 1.533 -0.183 3.426
C13 0.968 -2.208 -2.058
C14 1.876 1.933 1.669
C15 -1.681 1.161 -1.377
H16 0.073 0.585 -2.459
H17 -1.914 -0.783 -3.270
C18 -2.800 0.923 0.846
C19 1.107 -0.313 2.104
H20 0.261 -1.574 -3.958
H21 2.756 2.965 3.316
H22 1.931 -1.665 -0.272
H23 -2.065 1.569 1.309
C24 1.274 0.753 1.224
H25 1.701 -2.975 -2.279
H26 1.399 -1.016 4.103
C27 -0.638 0.108 -1.776
H28 1.997 2.745 0.966
C29 2.296 2.046 2.983
C30 1.102 -1.484 -0.946
H31 -3.494 -0.015 -0.884
H32 -0.544 -0.698 0.198
C33 0.158 -0.374 -0.576
H34 -0.564 -2.978 -3.326

Bonds of each atom but hydrogen, with their lengths:
C3: C11 1.525, C13 1.499, H20 1.095, H34 1.092
C7: H6 1.079, C12 1.387, C29 1.394
C9: C15 1.499, C18 1.334, H31 1.084
O10: C24 1.361, C33 1.432
C11: H2 1.093, C3 1.525, H17 1.092, C27 1.526
C12: C7 1.387, C19 1.395, H26 1.082
C13: C3 1.499, H25 1.084, C30 1.334
C14: C24 1.397, H28 1.081, C29 1.384
C15: H1 1.092, H5 1.089, C9 1.499, C27 1.535
C18: H8 1.081, C9 1.334, H23 1.083
C19: H4 1.079, C12 1.395, C24 1.392
C24: O10 1.361, C14 1.397, C19 1.392
C27: C11 1.526, C15 1.535, H16 1.095, C33 1.519
C29: C7 1.394, C14 1.384, H21 1.080
C30: C13 1.334, H22 1.084, C33 1.503
C33: O10 1.432, C27 1.519, C30 1.503, H32 1.094

Double bonds: C9=C18, C13=C30
Aromatic bonds: C7:C12, C7:C29, C12:C19, C14:C24, C14:C29, C19:C24

SMILES: C=CC[C@@H]1CCC=C[C@H]1Oc1ccccc1

Atoms in the order of the SMILES: C18, C9, C15, C27, C11, C3, C13, C30, C33, O10, C24, C14, C29, C7, C12, C19

---

atom x y z
H1 -1.738 -2.130 2.227
C2 1.802 0.034 -1.204
C3 -1.232 -0.303 1.201
H4 0.308 0.053 2.700
C5 2.335 -0.763 -3.176
H6 -0.761 -0.498 -0.882
C7 -0.738 1.559 -0.418
H8 -1.662 1.713 -1.001
H9 1.328 -0.996 0.573
H10 3.500 0.934 -3.863
C11 -1.146 -1.819 1.365
C12 2.554 0.984 -1.813
H13 2.319 -1.526 -3.932
H14 -2.855 1.151 1.019
H15 -0.687 1.467 2.346
C16 -0.702 0.383 2.459
H17 -3.298 -0.349 1.823
O18 1.655 -1.045 -2.030
H19 -1.343 0.139 3.307
H20 1.488 0.753 0.741
H21 -0.124 -2.157 1.530
H22 -1.537 -2.329 0.484
C23 -2.705 0.071 1.011
H24 2.813 1.941 -1.394
C25 1.102 -0.039 0.103
C26 -0.414 0.126 -0.052
O27 -0.066 2.509 -0.094
C28 2.906 0.463 -3.101
H29 -3.095 -0.324 0.071

Bonds of each atom but hydrogen, with their lengths:
C2: C12 1.356, O18 1.367, C25 1.484
C3: C11 1.527, C16 1.528, C23 1.532, C26 1.557
C5: H13 1.074, O18 1.362, C28 1.355
C7: H8 1.103, C26 1.514, O27 1.208
C11: H1 1.091, C3 1.527, H21 1.089, H22 1.090
C12: C2 1.356, H24 1.076, C28 1.433
C16: C3 1.528, H4 1.090, H15 1.090, H19 1.091
O18: C2 1.367, C5 1.362
C23: C3 1.532, H14 1.090, H17 1.090, H29 1.092
C25: C2 1.484, H9 1.090, H20 1.088, C26 1.533
C26: C3 1.557, H6 1.095, C7 1.514, C25 1.533
O27: C7 1.208
C28: C5 1.355, H10 1.075, C12 1.433

Double bond: C7=O27
Aromatic bonds: C2:C12, C2:O18, C5:O18, C5:C28, C12:C28

SMILES: CC(C)(C)[C@@H](C=O)Cc1ccco1

Atoms in the order of the SMILES: C23, C3, C11, C16, C26, C7, O27, C25, C2, C12, C28, C5, O18

---

atom x y z
H1 -1.281 -2.196 0.620
F2 2.559 -2.035 -1.565
H3 1.315 0.241 -1.515
H4 -2.761 2.436 0.950
C5 -1.789 1.981 1.074
C6 -1.460 0.805 0.411
H7 -2.183 0.325 -0.232
C8 0.717 0.836 1.418
H9 -0.193 -0.366 -2.202
C10 1.460 -1.698 -2.296
=====

AL | 3:04 PM |

By Africanlegend
You have just come from watching the third installment of The Lord of the Rings, Return of the King at the movies. You have had no major incidents and you have managed to avoid stupid people. This is largely due to the fact that you didn’t have to go to work today because it’s a Saturday. The movie was exceptional and well detailed with a very expertly executed plot. You feel a sense of accomplishment for a $7 ($10 in Boston, $300 in New York) well spent on a good movie.

Unrelated to the article above, simulation data:
=====
Computed bond strengths of C#CC1CC(C#N)CO1 (gas phase, 298.15 K, ±0.5 kcal/mol):

| bond | radicals formed | bond dissociation enthalpy (kcal/mol) |
| --- | --- | --- |
| C-C | [C]#C + N#CC1C[CH]OC1 | 117.9 |
| C-C | C#CC1C[CH]CO1 + [C]#N | 117.3 |
| C-H | [C]#CC1CC(C#N)CO1 + [H] (hydrogen atom) | 133.2 |
| C-H | C#C[C]1CC(C#N)CO1 + [H] (hydrogen atom) | 84.0 |
| C-H | C#CC1[CH]C(C#N)CO1 + [H] (hydrogen atom) | 100.5 |
| C-H | C#CC1C[C](C#N)CO1 + [H] (hydrogen atom) | 89.8 |
| C-H | C#CC1CC(C#N)[CH]O1 + [H] (hydrogen atom) | 95.3 |
=====

Suddenly, you see Matt from your office, apparently he also came to see the movie. He is all decked out in his Gandalf the Gray outfit. He is on a direct course towards you. He is on a date with the F My Life Chick. She looks like her life sucks but that’s normal. You don't have many options, so you take the only one at your disposal. There is a culdesac nearby and a ditch and you thrust yourself into the ditch and hope he does not see you. He lingers over the ditch for a few seconds, he thinks he has picked up your scent. After a few minutes, he begins to walk away. Suddenly your phone rings, and he hears your distinctive Lady Gaga, Poker face ringtone.

The book is better guy: Hey AL, what’s up man. did you see the movie. It was awesome!
AL: Yeah! It was actually exceptional (as you clean the mud from the ditch off your shirt). The ending was a bit long but it was really good!!
The book is better guy: Yeah wow, it was just like the book!
AL: I haven’t read the book.
The book is better guy: Dude, you have to read the book? (looks at you as if you are some kind of a Douchebag). Well, the book is so much better. I mean you really can’t enjoy it unless you’ve read the book.
F My Life Chick: I haven’t read it either! OH MY EFFEN G, this is the worst day of life! This is the worst date I’ve ever been on. My life SUCKS! (walks away swinging her bootie in a very angry fashion)
The book is better guy: Wait, Sarah come back…I didn’t mean……

Why this person is an asshole.
Yeah we get it. You spent 9 months of your life reading Harry Potter and The Sorcerer's Rabbit and I spent two hours watching the movie and we both seem to have enjoyed the movie equally. The book will never be like the movie. You get to create characters and landscapes with your imagination when you read, so by default it should be a better experience for you than the movie. However, if I have opted out of 9 months of reading and actually managed to enjoy the movie, there is no need for you to be a tool and ruin it for me by insinuating my experience of joy is inferior to yours. Yes, some things were left out of the movie, but you can’t include everything in a long book in the movie. If they did, then how long do you think The Lord of the Rings would be then? No need to die of old age while watching a movie.

How to deal with this person.
This one is simple. If he mentions the book and attempts to disseminate his douchebaggery, just pretend you have read the book and you feel that the movie is way better than the book. Expressly state that in fact, you regret having ever read the book. And furthermore, you feel totally stupid for having even chosen it for your special summer reading pet project. It was recommended by your fifth grade cousin and you read it because you owed his mom a favor. That should really throw the jerk off his game.
